Tuesday, October 30, 2007

Reformation Day

REFORMATION DAY (an exerpt from Rev. Wieting's sermon 10/28/07)

Dear Children of the Reformation, it was an age that looked for a link to God in the extraordinary and extreme – relics, pilgrimages, and more. But Luther pointed to the simple yet profound right in front of our eyes: to the cross, to water, to bread and wine, to the Word of God.

Ours is an age of visions and dreams and nature worship and spiritual illusions. But Christ is still found in the simple and the profound that Luther pointed to, where Christ has promised to be “for you”.

Not only did He make the sea and springs of water, He made water to be a spring of new life in your Baptism. Not only did He shed His blood on Calvary, He bids you to drink of His blood today. What cannot be taken by violence, He comes to freely give you by His grace through faith.

The Reformation was not the start of something new, but the recovery of that which makes new – the eternal Gospel. God help us to hold fast to that Gospel in sincere and contrite hearts. God help us to clearly proclaim that Gospel in our corner of the world and to every nation and tribe and language and people.

To read this sermon in its entirety, go to http://sermonslmc.blogspot.com

Monday, October 22, 2007

Here's What's On Tap This Week at LMC

Join us this week, for:

On-Campus Bible Study - Monday, Oct. 22nd @ 3:00pm
UWM Union Room 342

We've finished Ezekiel's first vision and started to dive into the call and ordination of Ezekiel. Please come join us as we study the final vision in this first set of visions. We will see Ezekiel's response was not as welcoming of his new job as one might expect. We will finally conclude this preparatory section with God's command to Ezekiel to be a watchman for Israel which contains dire warnings for the preacher who does not preach as God has commanded. NOTE: This study has now moved to Mondays at 3pm in Room 342.

Matins - Wednesdays @ 7:10am
Luther Memorial Chapel

We encourage and invite you to join us and begin your day with a brief 25 minute Morning Prayer service (Matins) at Luther Memorial Chapel.

Table Talk - Thursday, Oct. 25th @ 12:15pm
UWM Union Room 346

Come hungry and leave happy...
There was a question put forth at the last Table Talk, "What is the difference between Faith and Trust?" Is there a difference? Must there be a difference? Please join us for food, fellowship and discussion on this often misunderstood topic.

Camping Trip - Friday, Oct. 26th through Sunday, Oct. 28th
Devil's Lake, WI

Tomorrow (Tuesday) is the RSVP deadline for this trip. We will be leaving Friday afternoon and returning Sunday afternoon. Please email Rachel
rachelploetz@yahoo.com if you are interested in camping.

Issues, Etc. Live Broadcast - Sunday, Oct. 28th @ 8:00pm
Luther Memorial Chapel

Join us for this unique broadcast experience as the Radio Voice of the Lutheran Faith for the 21st Century (Issues, Etc.) broadcasts live from Luther Memorial Chapel as part of their Reformation Tour. Dr. Patrick Ferry, President of CUW, will be speaking on the topic of "The Lutheran Reformers vs. Other Reformers". Snacks and desserts will be served starting at 8:00pm, there will be a Question and Answer session from 8:00-8:30pm with host Todd Wilken, and the live broadcast will run from 9:00-11:00pm. There is no charge to attend. Come and go as you please!

Divine Service – Sundays @ 9:00am (also Mondays at 7:00pm)
Luther Memorial Chapel

As always, we warmly invite you to join us for worship to receive the gifts Christ freely gives to us through His Word and Sacrament.

Please mark your calendars for Saturday, November 3rd as LSF will be throwing a Reformation Party in the student center. As part of this Reformation Party we will also be "reforming" the church property by raking leaves and performing various fall clean-up tasks. Food and hot cocoa will be provided. We need some student organizers for this event, so please talk to Rachel if you are interested.

To get more information on LSF and LMC activities,
join our facebook group, Lutheran Student Fellowship @ UW-Milwaukee.

Tuesday, October 16, 2007

Here's What's Happening @ LMC this week...

Matins - Wednesdays @ 7:10am
Luther Memorial Chapel

We encourage and invite you to join us and begin your day with a brief 25 minute Morning Prayer service (Matins) at Luther Memorial Chapel.

On-Campus Bible Study - Wednesday, Oct. 17th @ 3:00pm
UWM Union Room 342

Join us for a continuing study of Ezekiel's call and ordination: last week we studied the inaugural vision of Ezekiel. This week, we will finish the vision of Ezekiel which concludes with seeing someone who has the appearance of a man in the likeness of man, who ultimately we will see is the pre-incarnate Christ. After the inaugural vision, we will then delve into the task for which God called Ezekiel.

NOTE: Beginning next week, this study will move to Mondays at 3:00pm in Room 342.

Table Talk - Thursday, Oct. 18th @ 12:15pm
UWM Union Room 346

Come hungry and leave happy...

Join us (even leave early or arrive late) as your schedule permits. Table Talk this week will be a continuation of Pastor's talk last week.

This week, we will delve into the discussion of women's ordination. So many Protestant denominations are ordaining women. Why? Are us LCMS Lutherans just behind the times? Come, enjoy pizza and discussion.

Divine Service – Sundays @ 9:00am (also Mondays at 7:00pm)
Luther Memorial Chapel

As always, we warmly invite you to join us for worship to receive the gifts Christ freely gives to us through His Word and Sacrament. Vicar Askins will be continuing a Bible study on the theology of the cross in the life of a Christian on a college campus, following Sunday’s Divine Service. Come and bring a friend!

This Sunday there will be a free lunch potluck with the congregation following Bible study as part of the congregational meeting. University students are invited to stay for the meal. Help is needed by 5-6 students to help clean up afterwards.

CSL Workshop @ Elm Grove - Sunday, Oct. 21st @ 2:00pm
Elm Grove Lutheran Church

Uwe Siemon-Netto, a native of Germany and director of the Concordia Seminary Institute on Lay Vocation, will conduct a free workshop, "The Two Kingdoms vs. the One Me" from 2 to 5 p.m. Oct. 21, followed by a light supper, at Elm Grove Lutheran Church, 945 Terrace Drive. Reservations are required because of the supper. Call (262) 797-2970.

Don't forget about our upcoming camping trip to Devil's Lake, October 26-28. Please RSVP a.s.a.p. either on facebook or to Vicar at
lmc_vicar@yahoo.com or Rachel at uwm_lsf@yahoo.com by Wednesday, Oct. 24th.

To get more information on LSF and LMC activities, join our facebook group, Lutheran Student Fellowship @ UW-Milwaukee.

Tuesday, October 09, 2007

This Week's Lineup at LMC

Matins – Wednesdays @ 7:10am
Luther Memorial Chapel

We encourage and invite you to join us and begin your day with a brief 25 minute Morning Prayer service (Matins) at Luther Memorial Chapel.

=====
Median bond lengths in relaxed crystals (calculated)

bond      neighbours  average length, median (Å)  average length, middle 80% (Å)  crystals  example
Tm(II)–I  6           3.12                        3.11–3.14                       6         RbTmI3

* * *

bond,neighbours,"average length, median (Å)","average length, middle 80% (Å)",crystals,example
V–Br,6,2.62,2.54–2.63,8,RbVBr3

* * *

- V–I: neighbours 6, average length, median 2.83 Å, average length, middle 80% 2.78–2.84 Å, crystals 5, example VI3

* * *

| bond | neighbours | average length, median (Å) | average length, middle 80% (Å) | crystals | example |
| --- | --- | --- | --- | --- | --- |
| Yb(II)–Br | 6 | 2.90 | 2.84–2.91 | 4 | YbBr2 |

* * *

Crystal structures (calculated, machine-learned potential, ±0.7 kcal/mol per atom)

### CuFeP2O8
Space group P2_1/m (No. 11), 24 atoms in the conventional cell
Cell: a = 4.861 Å, b = 5.846 Å, c = 9.950 Å, β = 95.49 °
Fe ×2 at 0.5551 0.7500 0.7936; neighbours 6 O at 1.91–2.18 Å
Cu ×2 at 0.1469 0.2500 0.6931; neighbours 4 O at 1.79–1.83 Å
P ×2 at 0.6204 0.2500 0.9003; neighbours 4 O at 1.51–1.57 Å
P ×2 at 0.0504 0.7500 0.6067; neighbours 4 O at 1.49–1.57 Å
O ×2 at 0.3456 0.7500 0.9470; neighbours 1 P at 1.51 Å, 1 Fe at 1.91 Å
O ×2 at 0.2990 0.2500 0.8642; neighbours 1 P at 1.57 Å, 1 Cu at 1.79 Å
O ×4 at 0.7425 0.0370 0.8395; neighbours 1 P at 1.53 Å, 1 Fe at 1.94 Å
O ×4 at 0.2270 0.9448 0.6807; neighbours 1 P at 1.57 Å, 1 Cu at 1.83 Å, 1 Fe at 2.18 Å
O ×2 at 0.7509 0.7500 0.6277; neighbours 1 P at 1.49 Å, 1 Fe at 1.98 Å
O ×2 at 0.9024 0.2500 0.5428; neighbours 1 P at 1.53 Å, 1 Cu at 1.82 Å
Volume 140.7 Å³ per formula unit, formation energy -525 kcal/mol

### CuFe2P3O12
Space group P-1 (No. 2), 36 atoms in the conventional cell
Cell: a = 8.139 Å, b = 8.268 Å, c = 8.424 Å, α = 116.76 °, β = 92.69 °, γ = 118.17 °
Fe ×2 at 0.1383 0.7034 0.8463; neighbours 6 O at 1.79–2.24 Å
Fe ×2 at 0.3600 0.2894 0.6461; neighbours 6 O at 1.89–2.12 Å
Cu ×1 at 0.0000 0.0000 0.0000; neighbours 6 O at 1.99–2.35 Å
Cu ×1 at 0.5000 0.0000 0.5000; neighbours 6 O at 1.97–2.38 Å
P ×2 at 0.4547 0.2077 0.2495; neighbours 4 O at 1.50–1.54 Å
P ×2 at 0.7558 0.5192 0.9667; neighbours 4 O at 1.50–1.56 Å
P ×2 at 0.0588 0.7885 0.5344; neighbours 4 O at 1.50–1.57 Å
O ×2 at 0.4984 0.5680 0.6810; neighbours 1 P at 1.50 Å, 1 Fe at 1.89 Å
O ×2 at 0.1042 0.1810 0.5012; neighbours 1 P at 1.50 Å, 1 Fe at 1.91 Å
O ×2 at 0.2555 0.0397 0.0881; neighbours 1 P at 1.54 Å, 1 Cu at 1.99 Å, 1 Fe at 2.24 Å
O ×2 at 0.3050 0.3610 0.8811; neighbours 1 P at 1.50 Å, 1 Fe at 1.94 Å
O ×2 at 0.6154 0.1802 0.1759; neighbours 1 P at 1.54 Å, 1 Fe at 1.83 Å
O ×2 at 0.4482 0.1666 0.4111; neighbours 1 P at 1.54 Å, 1 Cu at 2.02 Å, 1 Fe at 2.12 Å
O ×2 at 0.9221 0.6982 0.9441; neighbours 1 P at 1.56 Å, 1 Fe at 1.97 Å, 1 Cu at 2.07 Å
O ×2 at 0.6007 0.3379 0.7753; neighbours 1 P at 1.51 Å, 1 Fe at 1.96 Å, 1 Cu at 2.38 Å
O ×2 at 0.9749 0.4237 0.6149; neighbours 1 P at 1.50 Å, 1 Fe at 1.93 Å
O ×2 at 0.2619 0.9726 0.5637; neighbours 1 P at 1.54 Å, 1 Cu at 1.97 Å, 1 Fe at 2.08 Å
O ×2 at 0.9362 0.1883 0.2695; neighbours 1 P at 1.57 Å, 1 Fe at 1.83 Å, 1 Cu at 2.35 Å
O ×2 at 0.1672 0.5933 0.9785; neighbours 1 P at 1.54 Å, 1 Fe at 1.79 Å
Volume 210.6 Å³ per formula unit, formation energy -818 kcal/mol

### CuFe3P4O16
Space group Pm (No. 6), 24 atoms in the conventional cell
Cell: a = 4.801 Å, b = 5.824 Å, c = 9.816 Å, β = 92.46 °
Fe ×1 at 0.5445 0.0000 0.7776; neighbours 6 O at 1.89–2.13 Å
=====
The text goes on here.

Union Table – Wednesday, Oct. 10th @ 11:00-2:00pm
UWM Union Food Court level

Please stop by to help host the LSF informational table in the Union as your schedule permits. This is our only table in October, we have more scheduled in November.

On-Campus Bible Study – Wednesday, Oct. 10th @ 3:00pm
UWM Union Room 342

Vicar Askins will continue leading a study on Ezekiel, “the coolest book in the Bible!” This week, we are studying Chapters 1 - 3. Ezekiel begins his book by writing a description of the Glory of YHWH. Repetitive and redundant at times, it demonstrates the fear Ezekiel felt in being in the presence of YHWH. After Ezekiel sees the vision, YHWH calls and installs Ezekiel as a watchman for Israel with a dire warning if Ezekiel fails to do as the Lord commands. Please join us this week to work through what we might call the Old Testament 'Office of the Holy Ministry'.

Table Talk – Thursday, Oct. 11th @ 12:15pm
UWM Union Room 346

Come hungry and leave happy...

Join us (even leave early or arrive late) as your schedule permits. Lunch will be provided as Pastor Wieting leads a short presentation and discussion on the place of women in the church, from I Timothy 2. This was a heavily requested topic of discussion, so you don't want to miss it!

NOTE: The room is Union Room 346 (take elevator to 3rd floor, follow hallway straight ahead).

Divine Service – Sundays @ 9:00am (also Mondays at 7:00pm)
Luther Memorial Chapel

As always, we warmly invite you to join us for worship to receive the gifts Christ freely gives to us through His Word and Sacrament. Vicar Askins will be continuing a Bible study on the theology of the cross in the life of a Christian on a college campus, following Sunday’s Divine Service. Come and bring a friend!

Don't forget about our upcoming Camping Trip to Devil's Lake, October 26-28. Please RSVP a.s.a.p. either on facebook or to Vicar at
lmc_vicar@yahoo.com or Rachel at uwm_lsf@yahoo.com.

To get more information on LSF activities, join our facebook group Lutheran Student Fellowship @ UW-Milwaukee.

Tuesday, October 02, 2007

Here's What's On Tap This Week at LMC

Please join us (and bring a friend!) for these upcoming events:

On-Campus Bible Study: Ezekiel
Wednesday, Oct. 3rd @ 3:00pm
UWM Union Room 342

The Prophet Ezekiel: A Watchman For Israel
Written to the Jews in captivity in Babylonia and to God's people everywhere, the book of Ezekiel announces God's judgment on Israel and other nations and foretells the eventual salvation of God's people.

Ezekiel was a prophet by God's call. He spoke as God's messenger in the midst of a storm of national defeat that devastated his people. He announced that even Jerusalem would not escape destruction. In addition, during this time Ezekiel had to endure the pain of his wife's death.

Ezekiel spoke against idolaters, abominations in the temple, wicked counselors, evil rulers, false prophets, the unfaithful, and all those who rebelled against the Lord. Sound familiar in today's context? Ezekiel also spoke of the restoration of Israel and an everlasting covenant. Sound familiar?

Please join us for a weekly study of Ezekiel starting this Wednesday at 3:00pm in the UWM Union Room 342 (take elevator to 3rd floor, straight ahead from elevator to hallway) and continuing throughout the semester (same time, same place each week).

Table Talk
Thursday, Oct. 4th @ 12:15pm
UWM Union Room 346

Come hungry and leave happy...and "enlightened!"

Join us (even leave early or arrive late) as your schedule permits. Lunch will be provided as Vicar Askins leads a short presentation and discussion on the modern quest for spirituality and what spirituality in this era entails.

NOTE: The room has switched to Union Room 346 (take elevator to 3rd floor, follow hallway straight ahead).

Christ On Campus retreat: Minneapolis
October 19-21

The Great Reversal and Christian Vocation

"You're in the big chair...""

God, who is rich in mercy, because of His great love with which He loved us, even when we were dead in trespasses, made us alive together with Christ (by grace you have been saved), and raised us up together, and made us sit together in the heavenly places in Christ Jesus..." (Ephesians 2:4-6). According to St. Paul, because Christ has been raised up from the dead and has ascended into Heaven and is now enthroned at the right hand of the Father, we too are raised up and seated with him by grace.

So now what? How does this mystical and eschatalogical reality impact our lives in the here and now on earth? What shape does this reigning with Christ take?

Join us for Fall Study Weekend at University Lutheran Chapel October 19th through the 21st to find out!

PRESENTER: Rev. Matthew Payne graduated from Concordia Theological Seminary in Fort Wayne, IN, in 1989. He has served in the parish ministry for 18 years. He has served as a campus pastor, and as an adjunct professor at Concordia Univeristy in Irvine, California. Pr. Payne is married to the beautiful and talented Uraina. They enjoy life to the hilt (within the bounds of Christian piety), and can often be found in the hot tub sipping a fine Californian Zin.

If you are interested in attending this Christ on Campus retreat, please RSVP by October 6th. Travel and housing accomodations will be made based upon the number of students attending. Talk with Vicar or Rachel if you have any questions.

Camping at Devil's Lake
October 26-28

More details to follow...

If you are interested in attending this camping trip, please RSVP by October 14th. Talk with Vicar (lmc_vicar@yahoo.com) or Rachel (uwm_lsf@yahoo.com) if you have any questions.

As always, please come and receive the gifts Christ freely gives to us through His Word and Sacrament in the Divine Service at Luther Memorial Chapel & University Student Center on Sundays at 9:00am or Mondays at 7:00pm.